blogKatey Yurko

[calculated results, not part of this text]
+++
Crystal structure (calculated, machine-learned potential, ±1.2 kcal/mol per atom)

### NdPt2Si2
Space group I4/mmm (No. 139), 10 atoms in the conventional cell
Cell: a = 4.163 Å, c = 9.974 Å
Nd ×2 at 0.5000 0.5000 0.5000
Si ×4 at 0.0000 0.0000 0.6191
Pt ×4 at 0.5000 0.0000 0.7500
Volume 86.4 Å³ per formula unit, formation energy −120 kcal/mol


# Crystal structures (calculated, machine-learned potential, ±0.05 eV/atom)

### Sc2Pt
Space group Pnma (No. 62), 12 atoms in the conventional cell
Cell: a = 6.546 Å, b = 4.482 Å, c = 8.195 Å
Sc ×4; neighbours 5 Pt at 2.71–3.30 Å, 10 Sc at 3.16–3.65 Å
Sc ×4; neighbours 4 Pt at 2.67–2.76 Å, 8 Sc at 3.16–3.39 Å
Pt ×4; neighbours 9 Sc at 2.67–3.30 Å
Volume 60.1 Å³ per formula unit, formation energy -0.943 eV/atom

### PrFeSb2
Space group P4/nmm (No. 129), 8 atoms in the conventional cell
Cell: a = 4.226 Å, c = 10.561 Å
Pr ×2; neighbours 8 Sb at 3.19–3.28 Å, 4 Fe at 3.48 Å, 4 Pr at 4.23 Å
Fe ×2; neighbours 4 Sb at 2.69 Å, 4 Fe at 2.99 Å, 4 Pr at 3.48 Å
Sb ×2; neighbours 4 Sb at 2.99 Å, 4 Pr at 3.28 Å
Sb ×2; neighbours 4 Fe at 2.69 Å, 4 Pr at 3.19 Å
Volume 94.3 Å³ per formula unit, formation energy -0.716 eV/atom

### Tl2MgFe2S4
Space group P-1 (No. 2), 9 atoms in the conventional cell
Cell: a = 5.141 Å, b = 6.172 Å, c = 7.066 Å, α = 92.58 °, β = 111.24 °, γ = 100.60 °
Mg ×1; neighbours 4 S at 2.47–2.57 Å
Tl ×2; neighbours 5 S at 2.97–3.29 Å
Fe ×2; neighbours 4 S at 2.31–2.37 Å, 2 Fe at 2.58–2.60 Å
S ×2; neighbours 2 Fe at 2.34–2.37 Å, 1 Mg at 2.47 Å, 3 Tl at 2.97–3.29 Å
S ×2; neighbours 2 Fe at 2.31–2.36 Å, 1 Mg at 2.57 Å, 2 Tl at 3.17–3.28 Å
Volume 203.9 Å³ per formula unit, formation energy -0.577 eV/atom

### CsLuS2O8
Space group P-1 (No. 2), 24 atoms in the conventional cell
Cell: a = 4.634 Å, b = 8.430 Å, c = 9.252 Å, α = 88.80 °, β = 89.61 °, γ = 81.87 °
Cs ×2; neighbours 11 O at 3.05–4.04 Å
Lu ×2; neighbours 8 O at 2.15–2.93 Å
S ×2; neighbours 4 O at 1.44–1.51 Å
S ×2; neighbours 4 O at 1.45–1.48 Å
O ×2; neighbours 1 S at 1.48 Å, 2 Lu at 2.33–2.93 Å
O ×2; neighbours 1 S at 1.48 Å, 1 Lu at 2.15 Å, 1 Cs at 3.18 Å
O ×2; neighbours 1 S at 1.45 Å, 3 Cs at 3.05–3.19 Å
O ×2; neighbours 1 S at 1.44 Å, 4 Cs at 3.08–4.04 Å
O ×2; neighbours 1 S at 1.46 Å, 1 Lu at 2.21 Å, 1 Cs at 4.01 Å
O ×2; neighbours 1 S at 1.51 Å, 2 Lu at 2.30–2.47 Å
O ×2; neighbours 1 S at 1.47 Å, 1 Lu at 2.24 Å, 1 Cs at 3.53 Å
O ×2; neighbours 1 S at 1.48 Å, 1 Lu at 2.20 Å, 1 Cs at 3.38 Å
Volume 178.8 Å³ per formula unit, formation energy -2.346 eV/atom

### Li2Te
Space group Fm-3m (No. 225), 12 atoms in the conventional cell
Cell: a = 6.454 Å
Li ×8; neighbours 4 Te at 2.79 Å
Te ×4; neighbours 8 Li at 2.79 Å
Volume 67.2 Å³ per formula unit, formation energy -1.201 eV/atom

### Mg6LaCe
Space group P4/mmm (No. 123), 8 atoms in the conventional cell
Cell: a = 6.799 Å, c = 4.726 Å
La ×1; neighbours 12 Mg at 3.38–3.40 Å, 2 La at 4.73 Å, 4 Ce at 4.81 Å
Ce ×1; neighbours 12 Mg at 3.36–3.40 Å, 2 Ce at 4.73 Å, 4 La at 4.81 Å
Mg ×2; neighbours 8 Mg at 3.37 Å, 2 Ce at 3.40 Å, 2 La at 3.40 Å
Mg ×4; neighbours 2 Ce at 3.36 Å, 8 Mg at 3.37–3.42 Å, 2 La at 3.38 Å
Volume 218.4 Å³ per formula unit, formation energy -0.062 eV/atom


## Crystal structures (calculated, ±0.9 kcal/mol per atom)

Np3Te4
Space group I-43d (No. 220), 28 atoms in the conventional cell
Cell: a = 9.326 Å
Np ×12 at 0.8750 0.0000 0.2500; neighbours 8 Te at 3.15–3.31 Å, 8 Np at 4.36 Å
Te ×16 at 0.5756 0.0756 0.4244; neighbours 6 Np at 3.15–3.31 Å
+++

A lover's fight

blogKatey Yurko
A lover's fight

My cheeks are hot.
My stare is pointed.
My hands tense.

Stomach is absolutely flipped.  This man is driving me mad.

But… Why did we have to fight? We love each other.

I stormed out the door and went on a walk. My pace is quick. My thoughts are quick. The kind of walk where each step is taken with pure drive. Intensity. It shows- I’m angry.

For twenty minutes I walk around the neighborhood. Considering ultimatums and leaving— knowing that I’m not really planning to leave.

But I would leave if we keep having fights. Right? I would leave?

And then my subconscious slows me down: Avoidant attachment style. That’s you bitch. That’s you!

Giving even one inkling that I might leave when I won’t is not right. And I do that sometimes. That’s where my fault lies.

I pray and I’m humbly reminded how it’s not just him it’s me.

I didn’t have to hit that deep. I didn’t have to bring out my claws (verbal– don’t worry. But still bad.) I didn’t have to lacerate him with my words. I regret it now.

But he poked and he prodded. He crossed my boundaries and made me feel less in control.

I try to justify and I know I am partially right and partially wrong.

He cares about you Katey. So so much.


Mostly who I’ve had in my life are people who love me so much they let me get away with certain things I shouldn’t. In some ways it’s held me back, in other ways it’s been comforting. It’s often what I like… it’s not always what I need.

Always having an out (and this could be emotional or financial or something else pertaining to your life) but always having one can stop you from growth in certain areas of your life. It can make you slack.

The article is interrupted here by a data listing:
Relaxed crystal structure (computed, ±0.05 eV/atom)

LiFe6Ge6
Space group P6/mmm (No. 191), 39 atoms in the conventional cell
Cell: a = 8.664 Å, c = 8.014 Å
Li ×1; neighbours 8 Ge at 2.73–2.82 Å, 12 Fe at 3.22 Å
Li ×2; neighbours 8 Ge at 2.72–2.86 Å, 12 Fe at 3.19–3.23 Å
Fe ×12; neighbours 6 Ge at 2.47–2.61 Å, 4 Fe at 2.50 Å, 2 Li at 3.19–3.22 Å
Fe ×6; neighbours 6 Ge at 2.47–2.59 Å, 4 Fe at 2.50 Å, 2 Li at 3.23 Å
Ge ×4; neighbours 1 Ge at 2.57 Å, 6 Fe at 2.59–2.61 Å, 1 Li at 2.72 Å
Ge ×6; neighbours 6 Fe at 2.47 Å, 2 Ge at 2.82 Å, 1 Li at 2.82 Å
Ge ×6; neighbours 6 Fe at 2.47 Å, 1 Ge at 2.76 Å, 2 Li at 2.86 Å
Ge ×2; neighbours 1 Ge at 2.54 Å, 6 Fe at 2.60 Å, 1 Li at 2.73 Å
Volume 173.7 Å³ per formula unit, formation energy -0.144 eV/atom


Relaxed crystal structures (±3 kJ/mol per atom)

LiFeGe2O6
Space group P2_1/c (No. 14), 40 atoms in the conventional cell
Cell: a = 9.559 Å, b = 8.773 Å, c = 5.351 Å, β = 103.11 °
Li ×4 at 0.7430 0.9923 0.9635; neighbours 6 O at 2.03–2.42 Å
Fe ×4 at 0.7492 0.1508 0.4619; neighbours 6 O at 1.89–2.12 Å
Ge ×4 at 0.9537 0.8419 0.7371; neighbours 4 O at 1.71–1.76 Å
Ge ×4 at 0.4470 0.3392 0.1778; neighbours 4 O at 1.72–1.76 Å
O ×4 at 0.1413 0.8323 0.8190; neighbours 1 Ge at 1.75 Å, 2 Fe at 2.02–2.11 Å, 1 Li at 2.09 Å
O ×4 at 0.8858 0.0220 0.6729; neighbours 1 Ge at 1.71 Å, 1 Fe at 1.89 Å, 1 Li at 2.30 Å
O ×4 at 0.8819 0.7913 0.9998; neighbours 2 Ge at 1.75 Å, 1 Li at 2.19 Å
O ×4 at 0.6356 0.3319 0.2426; neighbours 1 Ge at 1.76 Å, 2 Fe at 2.05–2.12 Å, 1 Li at 2.07 Å
O ×4 at 0.3699 0.5034 0.2572; neighbours 1 Ge at 1.72 Å, 1 Fe at 1.93 Å, 1 Li at 2.03 Å
O ×4 at 0.3874 0.1883 0.3447; neighbours 2 Ge at 1.76 Å, 1 Li at 2.42 Å
Volume 109.2 Å³ per formula unit, formation energy -1934 kJ/mol

Li2FeGeO4
Space group Pmn2_1 (No. 31), 16 atoms in the conventional cell
Cell: a = 6.403 Å, b = 5.395 Å, c = 4.985 Å
Li ×4 at 0.7505 0.6679 0.5002; neighbours 4 O at 1.94–1.97 Å
Fe ×2 at 0.0000 0.1838 0.4946; neighbours 4 O at 1.98–2.05 Å
Ge ×2 at 0.0000 0.8320 0.0080; neighbours 4 O at 1.75 Å
O ×2 at 0.0000 0.1431 0.9032; neighbours 1 Ge at 1.76 Å, 2 Li at 1.96 Å, 1 Fe at 2.05 Å
O ×2 at 0.0000 0.8271 0.3598; neighbours 1 Ge at 1.75 Å, 2 Li at 1.94 Å, 1 Fe at 2.04 Å
O ×4 at 0.7753 0.6786 0.8932; neighbours 1 Ge at 1.76 Å, 2 Li at 1.95–1.97 Å, 1 Fe at 1.98 Å
Volume 86.1 Å³ per formula unit, formation energy -1600 kJ/mol

LiFeGe2O6
Space group C2/c (No. 15), 40 atoms in the conventional cell
Cell: a = 9.610 Å, b = 8.788 Å, c = 5.190 Å, β = 102.71 °
Li ×4 at 0.5000 0.7654 0.2500; neighbours 6 O at 2.08–2.33 Å
Fe ×4 at 0.5000 0.3996 0.2500; neighbours 6 O at 1.93–2.11 Å
Ge ×8 at 0.2995 0.0923 0.2184; neighbours 4 O at 1.72–1.76 Å
O ×8 at 0.8875 0.0817 0.3733; neighbours 1 Ge at 1.76 Å, 2 Fe at 2.02–2.11 Å, 1 Li at 2.12 Å
O ×8 at 0.6395 0.0640 0.5745; neighbours 2 Ge at 1.76 Å, 1 Li at 2.33 Å
O ×8 at 0.3769 0.7454 0.8693; neighbours 1 Ge at 1.72 Å, 1 Fe at 1.93 Å, 1 Li at 2.08 Å
Volume 106.9 Å³ per formula unit, formation energy -1929 kJ/mol

Dan sees this with me and pushes me to keep building and improving. He is someone that very much calls me on my shit. I hate it. I love it.

He sees my lack of routine in certain areas and how it hurts me and knows how deeply I want more routine there.

I’ve told him my dreams and then I punish him when he holds me accountable. I simply cannot have both.

My “but!” is the way he says it. Why does he have to say it like that? So blunt and straight to business. (He is an ENTP though which explains a lot.)

I explore the possibility that I’m just not accepting him for who he is and how he’s going to deliver news is how he’s going to deliver news but it can’t be his way or the highway. Like we both have to give a little. Yes he can be commanding but my gaw— can I not be a bitch sometimes? Like look at the shiz I just said to him.

We all have our flaws.

I tell myself— my way hasn’t always worked out. It’s in the middle where the good stuff lies. There is “good stuff” within his and my dynamic.

I need to remember we’re on the same team. He’s invested in my happiness. And I’m invested in his.

But damn he does not have to be so cut-throat! Nor so intense in his delivery.

But again—- I am at fault here too.


I reflect on how I’ve always loved more assertive men. Yet when the assertiveness goes toward me I freak the f*ck out as if—- I didn’t sign up for this. (Ummmm yes the heck I did. I knew exactly what I was doing.)

Protective. A man of his word. Decisive. Assured. Bold.


He is all of those things that I wanted. Still an asshole sometimes. And me, a brat. At times an emotional wreck. Like we are both tough to deal with yet— love baby! We choose each other.

I get home and he’s sitting on the couch. “Come here baby.”

I walk past him, still feeling salty. Get away from me.  (Avoidant attachment remember)

He hops up and pulls me close.

With his lips pressed into my ear he tells me, “I hate that we fought. But I still love you. And I love that we work things out.”

Do we? I ask him.

“Yeah baby. We work it out and you know it.” 

And I do know it. I do.

“We’re unhinged boo” he tells me. And I laugh. I laugh so hard I can’t even remember what the initial fight was about.

”Get that sexy ass upstairs and get in your alone time before we go to dinner tonight.”

*Le sigh* He knows me. And oh does he love me well.

Until the next fight ;) Rinse and repeat.